# Given
Crystal structures (calculated, ±0.03 eV/atom)

Rb3YCl6
Space group Fm-3m (No. 225), 40 atoms in the conventional cell
Cell: a = 11.241 Å
Rb ×8 at 0.2500 0.7500 0.2500; neighbours 12 Cl at 3.98 Å
Rb ×4 at 0.5000 0.5000 0.5000; neighbours 6 Cl at 3.02 Å
Y ×4 at 0.5000 0.0000 0.5000; neighbours 6 Cl at 2.60 Å
Cl ×24 at 0.2314 0.5000 0.5000; neighbours 1 Y at 2.60 Å, 5 Rb at 3.02–3.98 Å
Volume 355.1 Å³ per formula unit, formation energy -2.405 eV/atom

---

Rb2Li2GeO4
Space group P-1 (No. 2), 18 atoms in the conventional cell
Cell: a = 5.570 Å, b = 5.696 Å, c = 8.742 Å, α = 83.55 °, β = 74.07 °, γ = 85.19 °
Rb ×2 at 0.4710 0.8493 0.7310; neighbours 9 O at 2.88–3.55 Å
Rb ×2 at 0.7859 0.7235 0.0223; neighbours 8 O at 2.77–3.65 Å
Li ×2 at 0.0720 0.8169 0.5615; neighbours 4 O at 1.85–2.17 Å
Li ×2 at 0.3058 0.4103 0.5796; neighbours 4 O at 1.91–2.00 Å
Ge ×2 at 0.1443 0.6854 0.2755; neighbours 4 O at 1.73–1.79 Å
O ×2 at 0.0119 0.5719 0.7231; neighbours 1 Ge at 1.76 Å, 2 Li at 1.85–2.00 Å, 4 Rb at 2.77–3.27 Å
O ×2 at 0.9002 0.8672 0.3915; neighbours 1 Ge at 1.79 Å, 3 Li at 1.92–1.98 Å, 3 Rb at 2.88–3.65 Å
O ×2 at 0.2712 0.7989 0.0802; neighbours 1 Ge at 1.73 Å, 6 Rb at 2.78–3.37 Å
O ×2 at 0.3678 0.6404 0.3882; neighbours 1 Ge at 1.77 Å, 3 Li at 1.91–2.17 Å, 4 Rb at 3.06–3.55 Å
Volume 132.3 Å³ per formula unit, formation energy -2.104 eV/atom

-----

Relaxed crystal structures (computed, ±5 kJ/mol per atom)

LiHoO2
Space group R-3m (No. 166), 12 atoms in the conventional cell
Cell: a = 3.336 Å, c = 14.966 Å
Li ×3 at 0.6667 0.3333 0.3333; neighbours 6 O at 2.33 Å
Ho ×3 at 0.3333 0.6667 0.1667; neighbours 6 O at 2.26 Å
O ×6 at 0.0000 0.0000 0.2455; neighbours 3 Ho at 2.26 Å, 3 Li at 2.33 Å
Volume 48.1 Å³ per formula unit, formation energy -1212 kJ/mol

Cs2Se5
Space group P2_12_12_1 (No. 19), 28 atoms in the conventional cell
Cell: a = 7.009 Å, b = 7.350 Å, c = 18.471 Å
Cs ×4 at 0.1175 0.4179 0.5129; neighbours 12 Se at 3.61–4.64 Å
Cs ×4 at 0.5833 0.2466 0.8407; neighbours 11 Se at 3.50–4.30 Å
Se ×4 at 0.0981 0.9232 0.5197; neighbours 1 Se at 2.33 Å, 6 Cs at 3.62–3.87 Å
Se ×4 at 0.9240 0.8673 0.6250; neighbours 2 Se at 2.33–2.36 Å, 4 Cs at 3.62–4.13 Å
Se ×4 at 0.9586 0.1209 0.7020; neighbours 2 Se at 2.36–2.37 Å, 4 Cs at 3.79–4.64 Å
Se ×4 at 0.7555 0.3463 0.6518; neighbours 2 Se at 2.34–2.37 Å, 4 Cs at 3.65–3.78 Å
Se ×4 at 0.4404 0.2434 0.6593; neighbours 1 Se at 2.34 Å, 5 Cs at 3.50–3.75 Å
Volume 237.9 Å³ per formula unit, formation energy -504 kJ/mol

Li12Mn3FeC4P4O28
Space group Pm (No. 6), 52 atoms in the conventional cell
Cell: a = 8.492 Å, b = 6.415 Å, c = 9.817 Å, β = 96.66 °
Li ×1 at 0.8982 0.0000 0.4031; neighbours 4 O at 1.86–2.12 Å
Li ×1 at 0.8954 0.0000 0.9032; neighbours 4 O at 1.86–2.09 Å
Li ×2 at 0.7340 0.2290 0.1343; neighbours 5 O at 2.08–2.24 Å
Li ×2 at 0.7323 0.2289 0.6362; neighbours 5 O at 2.05–2.23 Å
Li ×2 at 0.2656 0.7305 0.3645; neighbours 5 O at 2.09–2.24 Å
Li ×2 at 0.2680 0.7320 0.8649; neighbours 5 O at 2.07–2.22 Å
Li ×1 at 0.1030 0.5000 0.0959; neighbours 4 O at 1.85–2.11 Å
Li ×1 at 0.1011 0.5000 0.5981; neighbours 4 O at 1.85–2.13 Å
Mn ×1 at 0.6600 0.5000 0.3895; neighbours 6 O at 2.07–2.37 Å
Mn ×1 at 0.6597 0.5000 0.8887; neighbours 6 O at 2.06–2.36 Å
Mn ×1 at 0.3422 0.0000 0.1130; neighbours 6 O at 2.07–2.39 Å
Fe ×1 at 0.3321 0.0000 0.6050; neighbours 6 O at 2.03–2.27 Å
P ×1 at 0.5957 0.0000 0.3716; neighbours 4 O at 1.52–1.55 Å
P ×1 at 0.5920 0.0000 0.8667; neighbours 4 O at 1.52–1.55 Å

# Exercise
Which lines before this have "Space" in them? List them unchanged.

# Solution
Space group Fm-3m (No. 225), 40 atoms in the conventional cell
Space group P-1 (No. 2), 18 atoms in the conventional cell
Space group R-3m (No. 166), 12 atoms in the conventional cell
Space group P2_12_12_1 (No. 19), 28 atoms in the conventional cell
Space group Pm (No. 6), 52 atoms in the conventional cell